
Gray’s Anatomy – My name is @rugfoot and I’m a decim8aholic

It’s Friday and that means it’s time for our wonderful columnist Richard Gray and his brilliant humorous mobile photography column, entitled, Gray’s Anatomy, with a play on spelling of course, over to you Richard…(foreword by Joanne Carter)



The other day I was dismayed to find day that Decim8 (an app that mashes up images and rearranges the pixels in various different processes) kept on crashing. A quick check on Instagram confirmed it wasn’t just me. So I googled “decim8 alternative”. I was like an alcoholic riffling through the kitchen cupboards in search of that bottle of dark orange stuff that Auntie Margaret brought back from Bulgaria last year. I found a couple of apps that raised my hopes but they turned out to be the equivalent of turps. I was amazed that no-one had tried to copy decim8. Usually when someone comes up with a mind-blowingly brilliant product, it immediately gets copied. And decim8 is just that.

Sometime ago I happened across the derivation of the word “decimate”. In Latin it literally meant to remove a tenth. A Roman military term, if a battalion was mutinous or cowardly, one in every ten soldiers would be randomly selected for execution. Nasty. And I’ve been decim8ing about 10% of my iPhone photos in the last few months. I’m not a purist though: I’ve been decim8ing an image and then blending it with its original so that only part of the image is distorted. I like the unnerving effect of suggesting that there is something not quite right in an otherwise normal looking scene.

Turns out Decim8 was another victim of the new iOS. Why oh why can’t they just leave things as they are? Well, actually, scrub that. Mobile photography has often been criticized for using faux antique filters and indulging in nostalgia, but Decim8 is one of the few iPhoneography apps that looks resolutely forward. Go forth and do amazing new stuff, it says. And for me, our exciting photography genre is all about the apping. So it’s worrying that it’s still in the app hospital. But the app’s developer @movax says a fix is on the way. Let’s hope so: my shakes are getting worse and I don’t like the look of that orange stuff.

NB: Indeed the fix has been announced today, rather ironically and is available in the App Store to download…

Richard's mobile photography has been exhibited around the world and published in various magazines and on many websites. He launched the world's first live course in iPhone photography in early 2012 with Kensington and Chelsea College. He has given workshops with The Photographers' Gallery and British Journal of Photography. Sport England recently commissioned him to cover various of its Sportivate initiatives with the iPhone. A keen observer of this new photographic genre, his writing has been widely published (most notably in The Guardian) and he writes a blog (iphoggy-bloggy). With a big camera, he specialises in music photography ( and syndicates to Press Association (with both big and small cameras).


  • Dilshad

    Now I even love more Fridays!!!! Great writing Richard!!!! And thank god there is an update, was worried dead for you…;)

  • David

    Great article, Richard! I too am a decmi8 fanatic…although I haven’t used it in a bit. I find it very “enlightening” to use…sometimes I like what I get, other times not so much…but always appreciate the different insights it gives me towards an image. We do need more apps like this in our tool box!

    • Richard Gray

      Thanks David! it is a great app – and I’ve been using it a lot in combination with Blender by blending it with the original. So you can apply the decim8ed parts selectively. Do I know you on IG?

  • Rob (aka Brian Beaver)

    Looking forward to this week’s insights from you Richard. Glad Decim8 has been updated too. Missed using it because of the gremlins making it crash every time I fired it up. Now we can get back to adding some randomness and unpredictability to our pictures. As David above me said, we do need more apps like Decim8 in our toolboxes.

    • Richard Gray

      Thanks, Rob. Yes, I was rather distraught when it wasn’t working. Yeah, it’s interesting that there isn’t really anything that does anything similar out there. And we must stand up for iphoneography’s forward-looking credentials

Write out the line below that has "112.7".

'''
Calculated reaction enthalpies from bond strengths (isolated molecules, 298.15 K, bond dissociation enthalpies in kJ/mol, ±2 kJ/mol)

Nc1ccc2cc(C3CC3)oc2c1 + Cl (hydrogen chloride) -> Nc1cc2oc(C3CC3)cc2cc1Cl + [H][H] (hydrogen)
Broken: C-H in Nc1ccc2cc(C3CC3)oc2c1 475.5, Cl-H in Cl (hydrogen chloride) 431.1
Formed: C-Cl in Nc1cc2oc(C3CC3)cc2cc1Cl 412.4, H-H in [H][H] (hydrogen) 435.4
ΔH = 906.6 - 847.8 = 58.8 kJ/mol


Effects of one substituent (calculated, gas phase, 298.15 K, machine-learned potential, ±0.6 kcal/mol)

Bond dissociation enthalpy:

substituent	molecule	product	bond dissociation enthalpy (kcal/mol)
cyclopropyl	C=C(C)c1cc(C2CC2)[nH]n1	C=C(C)c1[c]c(C2CC2)[nH]n1 + [H]	119.8
4-cyanophenyl	C=C(C)c1cc(-c2ccc(C#N)cc2)[nH]n1	C=C(C)c1[c]c(-c2ccc(C#N)cc2)[nH]n1 + [H]	119.9
4-pyridyl	C=C(C)c1cc(-c2ccncc2)[nH]n1	C=C(C)c1[c]c(-c2ccncc2)[nH]n1 + [H]	119.9
methylsulfonyl	C=C(C)c1cc(S(C)(=O)=O)[nH]n1	C=C(C)c1[c]c(S(C)(=O)=O)[nH]n1 + [H]	121.2
H	C=C(C)c1cc[nH]n1	C=C(C)c1[c]c[nH]n1 + [H]	120.3
dihydroxyboryl	C=C(C)c1cc(B(O)O)[nH]n1	C=C(C)c1[c]c(B(O)O)[nH]n1 + [H]	119.0

substituent	molecule	product	bond dissociation enthalpy (kcal/mol)
hydroxy	Oc1ncccc1Cc1ccccc1	Oc1ncc[c]c1Cc1ccccc1 + [H]	112.5
fluoro	Fc1ncccc1Cc1ccccc1	Fc1ncc[c]c1Cc1ccccc1 + [H]	112.7
sulfooxy	O=S(=O)(O)Oc1ncccc1Cc1ccccc1	O=S(=O)(O)Oc1ncc[c]c1Cc1ccccc1 + [H]	113.3
methylthio	CSc1ncccc1Cc1ccccc1	CSc1ncc[c]c1Cc1ccccc1 + [H]	112.6
tert-butyl	CC(C)(C)c1ncccc1Cc1ccccc1	CC(C)(C)c1ncc[c]c1Cc1ccccc1 + [H]	111.7
carboxymethyl	O=C(O)Cc1ncccc1Cc1ccccc1	O=C(O)Cc1ncc[c]c1Cc1ccccc1 + [H]	112.3
H	c1ccc(Cc2cccnc2)cc1	[c]1ccncc1Cc1ccccc1 + [H]	112.2
fluoromethyl	FCc1ncccc1Cc1ccccc1	FCc1ncc[c]c1Cc1ccccc1 + [H]	112.1

Proton affinity:

substituent	molecule	product	proton affinity (kcal/mol)
benzyl	O=C(CCc1ccccc1)CC(F)(F)F	[OH+]=C(CCc1ccccc1)CC(F)(F)F	197.4
vinyl	C=CCC(=O)CC(F)(F)F	C=CCC(=[OH+])CC(F)(F)F	192.2
phenyl	O=C(Cc1ccccc1)CC(F)(F)F	[OH+]=C(Cc1ccccc1)CC(F)(F)F	195.0
hydroxy	O=C(CO)CC(F)(F)F	OCC(=[OH+])CC(F)(F)F	189.2
methoxy	COCC(=O)CC(F)(F)F	COCC(=[OH+])CC(F)(F)F	194.3
methyl	CCC(=O)CC(F)(F)F	CCC(=[OH+])CC(F)(F)F	188.6
ethynyl	C#CCC(=O)CC(F)(F)F	C#CCC(=[OH+])CC(F)(F)F	189.1
hydroxymethyl	O=C(CCO)CC(F)(F)F	OCCC(=[OH+])CC(F)(F)F	198.0
'''

fluoro	Fc1ncccc1Cc1ccccc1	Fc1ncc[c]c1Cc1ccccc1 + [H]	112.7